UFC Fighter Loses Case Claiming Multi-Vitamin Contained Steroids

by Matt Weik

I’m not sure what it is with athletes these days who think this product or that product contained steroids and caused a “false positive” in their mind when a drug test came back giving them the news that gets them pulled and disqualified from competition. In most cases, it’s simply the athlete taking something they weren’t supposed to, and it was considered a banned substance. Rather than taking the blame, they point the finger at the supplements they’re taking.

However, every once in a while, what the athletes are saying is truthful and the supplements they were using actually contained steroids.

In the case of UFC fighter, Lyman Good, he blamed Gaspari Nutrition for a tainted product but after suing the brand, he quickly found out that things weren’t going to go as he expected.

Let’s Just Sue Everyone… Why Not?

When Good was told he tested positive for 1-androstenedione (1-andro) back in 2016, he was shocked. And for someone who knows they aren’t using steroids, that would clearly come as a surprise. Due to Good testing positive, he was pulled from an upcoming UFC fight and issued a two-year suspension from competition. Later, the US Anti-Doping Agency (USADA) reduced his suspension down to six months after Good claimed the positive test had to come from his use of Gaspari Nutrition Anavite (a multivitamin of all things).

What follows is calculated results that someone left in the piece.
/*
Calculated reaction energies (gas phase, 298.15 K, from a machine-learned potential, ±0.6 kcal/mol)

| reaction | reaction enthalpy (kcal/mol) | ΔG (kcal/mol) |
| --- | --- | --- |
| Clc1cc2ocnc2cn1 + Cl -> c1cc2ocnc2cn1 + ClCl | 29.6 | 29.1 |
| O=[N+]([O-])c1cncc2ncoc12 + O -> c1cc2ocnc2cn1 + O[N+](=O)[O-] | 23.5 | 22.3 |
| CCNC(=O)CC(=O)O + O -> CCNC(=O)CC=O + OO | 88.6 | 87.1 |
| CCNC(=O)CCO -> CCNC(=O)CC=O + [H][H] | 19.5 | 10.5 |
| O=[N+]([O-])c1cc(O)nc(O)n1 + O -> Oc1ccnc(O)n1 + O[N+](=O)[O-] | 25.9 | 24.6 |
| Oc1cc(Cl)nc(O)n1 + Cl -> Oc1ccnc(O)n1 + ClCl | 30.1 | 29.6 |
| CCCCCCC(C)(O)C#N -> CCCCCCC(C)=O + C#N | 10.1 | -1.8 |
| CCCCCCC(C)=NO + O -> CCCCCCC(C)=O + NO | 10.0 | 7.5 |


Conformers of O=C(/C=C\Cc1ccccc1)OCCO, computed (gas phase, atoms numbered as in the SMILES, hydrogens last, ±0.1 kcal/mol)

conformer,shape,energy above the lowest (kcal/mol)
1,O1-C2-C3-C4 -9°; C3-C4-C5-C6 107°; C4-C5-C6-C7 102°; O1-C2-O12-C13 -1°; C2-O12-C13-C14 -177°,0.00
2,O1-C2-C3-C4 -13°; C3-C4-C5-C6 107°; C4-C5-C6-C7 103°; O1-C2-O12-C13 -3°; C2-O12-C13-C14 88°; hydrogen bond O15-H···O1 2.00 Å,0.12
3,O1-C2-C3-C4 169°; C3-C4-C5-C6 88°; C4-C5-C6-C7 -10°; O1-C2-O12-C13 2°; C2-O12-C13-C14 173°,0.12
4,O1-C2-C3-C4 -13°; C3-C4-C5-C6 106°; C4-C5-C6-C7 -90°; O1-C2-O12-C13 0°; C2-O12-C13-C14 87°,0.32
5,O1-C2-C3-C4 -3°; C3-C4-C5-C6 -173°; C4-C5-C6-C7 88°; O1-C2-O12-C13 -4°; C2-O12-C13-C14 74°; hydrogen bond O15-H···O1 1.91 Å,0.61


Bond dissociation enthalpy by substituent, computed (gas phase, 298.15 K, machine-learned potential, ±0.02 eV)

| substituent | molecule | product | bond dissociation enthalpy (eV) |
| --- | --- | --- | --- |
| H | CNC(=O)CN[N+](=O)[O-] | CN[C]=O + [CH2]N[N+](=O)[O-] | 3.557 |
| methoxy | COCNC(=O)CN[N+](=O)[O-] | COCN[C]=O + [CH2]N[N+](=O)[O-] | 3.568 |
| methoxycarbonyl | COC(=O)CNC(=O)CN[N+](=O)[O-] | COC(=O)CN[C]=O + [CH2]N[N+](=O)[O-] | 3.588 |
| amino | NCNC(=O)CN[N+](=O)[O-] | NCN[C]=O + [CH2]N[N+](=O)[O-] | 3.540 |
| methylsulfonyl | CS(=O)(=O)CNC(=O)CN[N+](=O)[O-] | CS(=O)(=O)CN[C]=O + [CH2]N[N+](=O)[O-] | 3.653 |
| formyl | O=CCNC(=O)CN[N+](=O)[O-] | O=[C]NCC=O + [CH2]N[N+](=O)[O-] | 3.585 |
| carboxy | O=C(O)CNC(=O)CN[N+](=O)[O-] | O=[C]NCC(=O)O + [CH2]N[N+](=O)[O-] | 3.585 |
| bromo | O=C(CN[N+](=O)[O-])NCBr | O=[C]NCBr + [CH2]N[N+](=O)[O-] | 3.534 |

| substituent | molecule | product | bond dissociation enthalpy (eV) |
| --- | --- | --- | --- |
| methoxy | COc1ccccc1C | COc1c[c]ccc1C + [H] | 4.883 |
| fluoro | Cc1ccccc1F | Cc1cc[c]cc1F + [H] | 4.909 |
| cyclopropyl | Cc1ccccc1C1CC1 | Cc1cc[c]cc1C1CC1 + [H] | 4.886 |
| H | toluene (Cc1ccccc1) | Cc1cc[c]cc1 + [H] | 4.896 |
| phenyl | Cc1ccccc1-c1ccccc1 | Cc1cc[c]cc1-c1ccccc1 + [H] | 4.891 |
| cyano | Cc1ccccc1C#N | Cc1cc[c]cc1C#N + [H] | 4.929 |
| carboxy | Cc1ccccc1C(=O)O | Cc1cc[c]cc1C(=O)O + [H] | 4.914 |
| bromo | Cc1ccccc1Br | Cc1cc[c]cc1Br + [H] | 4.903 |
| isopropyl | Cc1ccccc1C(C)C | Cc1cc[c]cc1C(C)C + [H] | 4.883 |
| dimethylamino | Cc1ccccc1N(C)C | Cc1cc[c]cc1N(C)C + [H] | 4.870 |
| methylsulfonyl | Cc1ccccc1S(C)(=O)=O | Cc1cc[c]cc1S(C)(=O)=O + [H] | 4.921 |
| methyl | Cc1ccccc1C | Cc1c[c]ccc1C + [H] | 4.889 |
| methoxycarbonyl | COC(=O)c1ccccc1C | COC(=O)c1c[c]ccc1C + [H] | 4.909 |
| carbamoyl | Cc1ccccc1C(N)=O | Cc1cc[c]cc1C(N)=O + [H] | 4.905 |
| acetoxy | CC(=O)Oc1ccccc1C | CC(=O)Oc1c[c]ccc1C + [H] | 4.909 |
| vinyl | C=Cc1ccccc1C | C=Cc1c[c]ccc1C + [H] | 4.891 |
| trifluoromethyl | Cc1ccccc1C(F)(F)F | Cc1cc[c]cc1C(F)(F)F + [H] | 4.924 |
*/

The interesting part of this whole thing is that after Good handed over all of the supplements he had been taking for USADA to test, it actually came back that Gaspari Nutrition Anavite, a multivitamin, actually did contain 1-andro – which now makes sense why he failed his drug test.

Good went through the legal process and decided to not only sue Gaspari Nutrition for apparently putting out a product that contained steroids, but he also sued The Vitamin Shoppe for selling the product that caused him to test positive.

Here’s where the things go sideways. Normally, testing a product and finding it contained steroids would be a fairly open and shut case when presented to a judge. Not this time. The judge dismissed the case and cited that Good did not present enough supporting evidence. Wait… what?

=====
Deprotonation enthalpies of C#CCC=CC(O)C=C (calculated, gas phase, 298.15 K, machine-learned potential, ±2 kJ/mol)

ion formed	atom	deprotonation enthalpy (kJ/mol)
C#CCC=CC([O-])C=C	O	1538.2
[C-]#CCC=CC(O)C=C	C	1572.6

-----

Bond dissociation enthalpy by substituent (calculated, gas phase, 298.15 K, ±0.5 kcal/mol)

substituent: molecule; product; bond dissociation enthalpy (kcal/mol)
hydroxymethyl: CNC(=O)OCCO; CNC(=O)O[CH]CO + [H]; 99.7
aminomethyl: CNC(=O)OCCN; CNC(=O)O[CH]CN + [H]; 98.2
hydroxy: CNC(=O)OCO; CNC(=O)O[CH]O + [H]; 98.0
carboxy: CNC(=O)OCC(=O)O; CNC(=O)O[CH]C(=O)O + [H]; 91.5
mercapto: CNC(=O)OCS; CNC(=O)O[CH]S + [H]; 97.0

-----

# Calculated bond dissociation enthalpy by substituent (gas phase, 298.15 K, from a machine-learned potential, ±0.5 kcal/mol)

| substituent | molecule | product | bond dissociation enthalpy (kcal/mol) |
| --- | --- | --- | --- |
| tert-butyl | COc1ccc(C(C)(C)C)nc1 | COc1[c]cc(C(C)(C)C)nc1 + [H] | 111.0 |
| isopropyl | COc1ccc(C(C)C)nc1 | COc1[c]cc(C(C)C)nc1 + [H] | 111.8 |
| ethyl | CCc1ccc(OC)cn1 | CCc1c[c]c(OC)cn1 + [H] | 111.9 |
| aminomethyl | COc1ccc(CN)nc1 | COc1[c]cc(CN)nc1 + [H] | 111.9 |
| acetyl | COc1ccc(C(C)=O)nc1 | COc1[c]cc(C(C)=O)nc1 + [H] | 112.0 |
| H | COc1cccnc1 (3-methoxypyridine) | COc1[c]ccnc1 + [H] | 112.0 |
| phenyl | COc1ccc(-c2ccccc2)nc1 | COc1[c]cc(-c2ccccc2)nc1 + [H] | 112.1 |
| benzyl | COc1ccc(Cc2ccccc2)nc1 | COc1[c]cc(Cc2ccccc2)nc1 + [H] | 112.1 |
| vinyl | C=Cc1ccc(OC)cn1 | C=Cc1c[c]c(OC)cn1 + [H] | 112.1 |
| cyclopropyl | COc1ccc(C2CC2)nc1 | COc1[c]cc(C2CC2)nc1 + [H] | 112.1 |
| dimethylamino | COc1ccc(N(C)C)nc1 | COc1[c]cc(N(C)C)nc1 + [H] | 112.2 |
| formyl | COc1ccc(C=O)nc1 | COc1[c]cc(C=O)nc1 + [H] | 112.2 |
| carbamoyl | COc1ccc(C(N)=O)nc1 | COc1[c]cc(C(N)=O)nc1 + [H] | 112.3 |
| ethynyl | C#Cc1ccc(OC)cn1 | C#Cc1c[c]c(OC)cn1 + [H] | 112.4 |
| methoxycarbonyl | COC(=O)c1ccc(OC)cn1 | COC(=O)c1c[c]c(OC)cn1 + [H] | 112.4 |
| acetamido | COc1ccc(NC(C)=O)nc1 | COc1[c]cc(NC(C)=O)nc1 + [H] | 112.4 |
| methylthio | COc1ccc(SC)nc1 | COc1[c]cc(SC)nc1 + [H] | 112.5 |
| mercapto | COc1ccc(S)nc1 | COc1[c]cc(S)nc1 + [H] | 112.5 |
| methylsulfonyl | COc1ccc(S(C)(=O)=O)nc1 | COc1[c]cc(S(C)(=O)=O)nc1 + [H] | 112.6 |
| amino | COc1ccc(N)nc1 | COc1[c]cc(N)nc1 + [H] | 112.6 |
| hydroxymethyl | COc1ccc(CO)nc1 | COc1[c]cc(CO)nc1 + [H] | 112.6 |
| carboxy | COc1ccc(C(=O)O)nc1 | COc1[c]cc(C(=O)O)nc1 + [H] | 112.7 |
| bromo | COc1ccc(Br)nc1 | COc1[c]cc(Br)nc1 + [H] | 112.7 |
| trifluoromethyl | COc1ccc(C(F)(F)F)nc1 | COc1[c]cc(C(F)(F)F)nc1 + [H] | 112.8 |
| chloro | COc1ccc(Cl)nc1 | COc1[c]cc(Cl)nc1 + [H] | 112.9 |
| methoxy | COc1ccc(OC)nc1 | COc1[c]cc(OC)nc1 + [H] | 113.0 |
| acetoxy | COc1ccc(OC(C)=O)nc1 | COc1[c]cc(OC(C)=O)nc1 + [H] | 113.0 |
| cyano | COc1ccc(C#N)nc1 | COc1[c]cc(C#N)nc1 + [H] | 113.0 |
| hydroxy | COc1ccc(O)nc1 | COc1[c]cc(O)nc1 + [H] | 113.0 |
| nitro | COc1ccc([N+](=O)[O-])nc1 | COc1[c]cc([N+](=O)[O-])nc1 + [H] | 113.1 |
| fluoro | COc1ccc(F)nc1 | COc1[c]cc(F)nc1 + [H] | 113.3 |

| substituent | molecule | product | bond dissociation enthalpy (kcal/mol) |
| --- | --- | --- | --- |
| tert-butyl | CC(C)(C)c1cccc([N+](=O)[O-])c1 | CC(C)(C)c1c[c]cc([N+](=O)[O-])c1 + [H] | 113.2 |
| amino | Nc1cccc([N+](=O)[O-])c1 | Nc1c[c]cc([N+](=O)[O-])c1 + [H] | 113.3 |
| benzyl | O=[N+]([O-])c1cccc(Cc2ccccc2)c1 | O=[N+]([O-])c1c[c]cc(Cc2ccccc2)c1 + [H] | 113.3 |
| ethyl | CCc1cccc([N+](=O)[O-])c1 | CCc1c[c]cc([N+](=O)[O-])c1 + [H] | 113.3 |
=====
The piece goes on here.

It’s true. Good lost the case because he apparently didn’t supply the lab results as evidence in the case. I mean, look, I may not be the brightest person out there but the key piece of evidence in the case is the actual lab report. It would seem like common sense that the document with the proof of a multivitamin containing steroids is pretty important (but then again, I also haven’t been punched and kicked in the head hundreds of times either).

The judge mentioned that without the actual Sports Medicine Research and Testing Laboratory (SMRTL) results or even expert testimony from the SMRTL itself to present actual evidence, his case was hearsay and was deemed lacking evidence that this multivitamin contained steroids. No, you can’t make this up.

Is This a Real Problem in the Supplement Industry?

I’ve been in the supplement industry for a long time and I’ve seen a lot of things. I’m not going to sit here and say the supplement industry is squeaky clean or that there aren’t a few bad apples out there who are putting products out on the market that have contained steroids – we’ve all heard the stories on the news and athletes, like Lyman Good, who have taken products they thought were approved and safe that ended up causing them to fail a common drug test in their sport.

Do I personally think more should be done in the industry to prevent brands from selling products that contained steroids? Yea, I’ll raise my hand and agree that more should be done. The question is how without completely regulating the industry to the point where it not only costs exponentially more money to put out products due to the need for extra testing and screening, but also the amount of time it would take to get new products to the market.

Does that mean I’d change my position? No. However, the little guys in the industry will certainly die off if they needed to pay for all of the testing to ensure the quality of the product and that exactly what the label says is what’s in it. The thought that we should even have to question that is absurd.

As a consumer myself (and I use a ton of supplements), I want to know what I’m putting in my body. Wouldn’t you? We all have the choice of what products we want to use and what we don’t want to use. What if a natural bodybuilder got tested and it came back that he (or she) tested positive for 1-andro? They’re done. Regardless if you claim natural or not, people who know you used a product that contained steroids will forever call you a cheater – even if you honestly had no knowledge of the actual ingredients that weren’t listed.

And not for nothing, but if supplements are tainted with and found that they contained steroids which needed to be followed up by a post-cycle therapy (PCT) which the consumer didn’t use (because they did not know that the product contained steroids), it could cause some potentially serious health issues.

I’d love to sit here and type out an article with all of the answers to these issues and solve all of these problems, but I simply don’t have it at this point. How can we fix the issue without causing more issues and headaches than we already have? That being said, I do feel that putting products on the shelf that have contained steroids is wrong and consumers shouldn’t remain loyal to those brands – if they do, you’re simply supporting such behavior and deception.

If I choose to not use steroids, that’s my choice and I shouldn’t have to worry that supplements I consume contain them without it being listed on the label.

What do you think about this whole issue? I’m not even naming names here of brands who have been caught. In general, do you feel we have an issue? Let us know down in the comments.